PLEASE Keep Off the Golf Course Until It Snows - Message From The Okanagan Golf Course
“Although we do allow everyone access to walk on the golf course cart paths in the off-season, we are asking everyone to PLEASE KEEP OFF THE COURSE until there is snow on the ground.
Our maintenance team is currently spraying fungicide and working on several areas of the course while the weather still permits. We would please ask that no one walks on the golf courses and interferes with the maintenance team.
Once we have a snowfall and our maintenance is limited you are more that welcome to walk on the courses permitted you remain on the cart paths. Please pick up after your dogs.
Thank you for your cooperation. “
General Manager
Parks Master Planning Process … stay tuned
The City will be starting a master planning process to develop a vision and framework to guide Kelowna’s park development into the future. The planning process will have 3 phases that together will all contribute to the development of a comprehensive plan. The phases will begin at an overall ‘city wide’ scale and next reduce its focus downwards into community parks and end at the neighborhood park scale.
The first phase will require public input to help the City set priorities.
Stay tuned. We will forward information as it becomes available so everyone can have a say in developing our neighbourhood parks!
Green Bin Collection
Bi- weekly fall yard waste pickup ends Friday December 31, 2021. Collection resumes March 1, 2022.
2040 Transportation Master Plan
The draft 2040 Transportation Master Plan (TMP) questionnaire closed on October 24th. We will report out on the results when they become available. See: Transportation Master Plan | City of Kelowna
The Master Plan is an interesting read. Some of the suggested changes that could impact our area include:
- Multi-use pathway connections between UBCO campus and Quail Ridge residential and commercial areas
- Improved transit service from Downtown to UBCO (Route 6) throughout the day instead of only during peak hours
- Adding dedicated transit lanes along Highway 97 to create a fast reliable transit corridor from the bridge to UBCO. Adding dedicated transit lanes would also protect space for potential future conversion to light rail or other type of transit. It is anticipated the project will be part of the next phase of the Provincial Central Okanagan Planning Study
- Completion of Hollywood Road from McCurdy Road to John Hindle Drive and the first phase of extending Rutland Road from Old Vernon Road north to the airport. This extension will ultimately connect to an extension of John Hindle Drive using the existing highway overpass, in effect, creating an interchange at John Hindle. This will take pressure off Highway 97 and help delay the need for an expensive interchange at Airport Way.
Many of these suggestions tie into the Okanagan Gateway Transportation Study (2020) that focuses on our area, its surrounding industrial lands, UBCO, the Kelowna International Airport and linkages to the Okanagan Rail Trail. It is expected that roughly one in five new jobs over the next twenty years will be located in this Gateway area. Because of this growth and the growth at UBCO, the amount of travel to and from our area is expected to increase 65 per cent by 2040.
Glenmore Landfill Has Products To Give Your Garden A Boost
While at the landfill, pick up some compost to help bed down your garden and flower plots for the winter. OgoGrow and GlenGrow are locally made and available for purchase at the landfill. Both are Class A composts: OgoGrow is more nutrient rich while GlenGrow is certified organic.
Let the City Know Your Thoughts …
The City’s Zoning Bylaw is in the process of being updated alongside the 2040 Official Community Plan (OCP). Let the City know your thoughts by November 12th. See:
The Zoning Bylaw last major update was 1998. The final version of the new Bylaw is expected to be completed in early 2022. The Zoning Bylaw regulates how land, buildings and other structures can be used. It works with the OCP to provide the high-level strategic direction and the specific regulatory requirements necessary to plan for our city’s future.
Fines for Attracting Wildlife
As the city continues to grow, interactions between residents and wildlife are becoming more common. Not only does this increase the probability of wildlife becoming habituated (and possibly euthanized), homeowners can now be fined.
City Council has just approved an amendment to the Solid Waste Management Bylaw, allowing for Bylaw officers to educate and/or issue a $150 fine to homeowners for attracting wildlife with garbage, bird feeders, compost, etc. The Central Okanagan Regional District recently approved a similar amendment and is pilot testing wildlife resistant garbage carts for possible future use.
Please, keep garbage cans inside until your garbage pick-up day. Remove any rotting fruit from your trees and secure your compost to keep rats and racoons away as well.
Thank you!
Snowbird Safety Tip
As travel restrictions ease, many of us are planning on heading South for the winter.
To safeguard yourself if you are away for an extended period of time, have someone pick up your mail from your mailbox (if you have one). We are nearing the “income tax time” of the year and thieves target mailboxes looking for personal information such as T slips etc.
Remember, be vigilant and lock up and report all incidents to the police.
Snow Season Reminder
In advance of our first snow, please remember to move your vehicles off the road to help the snow plows do their job.
Quail Ridge Boulevard is designated Priority One which means the roads are cleared within 8 hours of snowfall; Capistrano, Quail Run and Country Club are designated Priority Two, which means clearing within 12 hours. See:
Residents are reminded that under City bylaws they are responsible for clearing snow from their driveways and the sidewalk fronting their property within 24 hours of snowfall. The City asks that residents not shovel snow onto the roadway.
As well, the Fire Department asks for residents' help removing snow around fire hydrants. Clearing a one-meter radius around fire hydrants saves the Fire Department time locating it during a fire emergency.
If the streets are in desperate need of plowing, just call the Civic Operations line at 250-469-8600 and they will come out and plow.
Local Development
Two key individuals serving our community, Stephen Shmidt, Nester's Manager, and Karen Liscia, Nester’s Assistant Manager, have both retired. We’d like to thank both of them for being such good neighbours and for supporting our community through their contributions to our events such as the FireSmart BBQ.
Their dedication to our community has been greatly appreciated.
Crystal structures (calculated, from a machine-learned potential, ±3 kJ/mol per atom)

Li2MnCr2O6
Space group Cmce (No. 64), 44 atoms in the conventional cell
Cell: a = 8.593 Å, b = 5.001 Å, c = 9.935 Å
Li ×8; neighbours 4 O at 1.98–2.10 Å
Mn ×4; neighbours 6 O at 1.88–1.94 Å
Cr ×8; neighbours 6 O at 1.94–2.00 Å
O ×16; neighbours 1 Mn at 1.94 Å, 2 Cr at 1.98–2.00 Å, 2 Li at 1.98–2.10 Å
O ×8; neighbours 1 Mn at 1.88 Å, 2 Cr at 1.94 Å
Volume 106.7 Å³ per formula unit, formation energy -2330 kJ/mol

KGdSe2O8
Space group Pna2_1 (No. 33), 96 atoms in the conventional cell
Cell: a = 27.240 Å, b = 5.641 Å, c = 8.950 Å
K ×4; neighbours 11 O at 2.66–3.44 Å
K ×4; neighbours 10 O at 2.60–3.49 Å
Gd ×4; neighbours 8 O at 2.31–2.58 Å
Gd ×4; neighbours 8 O at 2.30–2.64 Å
Se ×4; neighbours 4 O at 1.62–1.65 Å
Se ×4; neighbours 4 O at 1.63 Å
Se ×4; neighbours 4 O at 1.63 Å
Se ×4; neighbours 4 O at 1.62–1.65 Å
O ×4; neighbours 1 Se at 1.63 Å, 1 Gd at 2.33 Å, 1 K at 3.19 Å
O ×4; neighbours 1 Se at 1.63 Å, 1 Gd at 2.33 Å, 1 K at 3.49 Å
O ×4; neighbours 1 Se at 1.63 Å, 1 Gd at 2.40 Å
O ×4; neighbours 1 Se at 1.63 Å, 1 Gd at 2.30 Å, 1 K at 3.31 Å
O ×4; neighbours 1 Se at 1.63 Å, 1 K at 2.60 Å, 1 Gd at 2.64 Å
O ×4; neighbours 1 Se at 1.62 Å, 1 Gd at 2.31 Å, 2 K at 3.44 Å
O ×4; neighbours 1 Se at 1.62 Å, 1 Gd at 2.32 Å, 1 K at 3.11 Å
O ×4; neighbours 1 Se at 1.63 Å, 1 Gd at 2.41 Å
O ×4; neighbours 1 Se at 1.63 Å, 1 Gd at 2.50 Å, 2 K at 2.84–3.35 Å
O ×4; neighbours 1 Se at 1.63 Å, 1 Gd at 2.46 Å, 2 K at 3.03–3.21 Å
O ×4; neighbours 1 Se at 1.65 Å, 1 Gd at 2.41 Å, 2 K at 2.75–2.77 Å
O ×4; neighbours 1 Se at 1.64 Å, 1 Gd at 2.40 Å, 2 K at 2.74–3.04 Å
O ×4; neighbours 1 Se at 1.64 Å, 1 Gd at 2.34 Å, 1 K at 3.11 Å
O ×4; neighbours 1 Se at 1.65 Å, 1 Gd at 2.42 Å, 2 K at 2.75–2.87 Å
O ×4; neighbours 1 Se at 1.64 Å, 1 Gd at 2.58 Å, 1 K at 2.66 Å
O ×4; neighbours 1 Se at 1.64 Å, 1 Gd at 2.35 Å, 2 K at 2.94–3.07 Å
Volume 171.9 Å³ per formula unit, formation energy -2098 kJ/mol

LiCoSbO4
Space group P4_322 (No. 95), 28 atoms in the conventional cell
Cell: a = 6.044 Å, c = 8.407 Å
Li ×4; neighbours 6 O at 1.94–2.32 Å
Co ×4; neighbours 4 O at 1.94–2.02 Å
Sb ×4; neighbours 6 O at 1.91–2.05 Å
O ×8; neighbours 1 Sb at 1.91 Å, 1 Co at 1.94 Å, 2 Li at 1.94–2.15 Å
O ×8; neighbours 2 Sb at 2.00–2.05 Å, 1 Co at 2.02 Å, 1 Li at 2.32 Å
Volume 76.8 Å³ per formula unit, formation energy -1179 kJ/mol
Same arrangement of atoms: LiCrSnO4, LiMnFeO4, LiZnNbO4, LiCrSiO4

* * *

Relaxed crystal structures (calculated, machine-learned potential, ±0.03 eV/atom)

Ag2PS3
Space group P2_1/c (No. 14), 72 atoms in the conventional cell
Cell: a = 6.459 Å, b = 11.903 Å, c = 19.362 Å, β = 93.49 °
Ag ×4 at 0.1057 0.0720 0.6727; neighbours 4 S at 2.54–2.76 Å
Ag ×4 at 0.5225 0.7696 0.2840; neighbours 5 S at 2.52–3.17 Å
Ag ×4 at 0.5865 0.6992 0.5120; neighbours 4 S at 2.47–2.78 Å
Ag ×4 at 0.9791 0.3654 0.6006; neighbours 4 S at 2.49–2.66 Å
Ag ×4 at 0.0377 0.6716 0.6278; neighbours 4 S at 2.51–2.69 Å
Ag ×4 at 0.4241 0.0666 0.4077; neighbours 4 S at 2.50–2.72 Å
P ×4 at 0.0362 0.9076 0.5078; neighbours 3 S at 2.01–2.04 Å, 1 P at 2.27 Å
P ×4 at 0.4525 0.9976 0.1256; neighbours 3 S at 2.02 Å, 1 P at 2.25 Å
P ×4 at 0.3340 0.4774 0.7316; neighbours 3 S at 2.02–2.05 Å, 1 P at 2.25 Å
S ×4 at 0.4105 0.5575 0.2057; neighbours 1 P at 2.03 Å, 3 Ag at 2.50–3.01 Å
S ×4 at 0.3335 0.6144 0.9858; neighbours 1 P at 2.01 Å, 3 Ag at 2.57–2.78 Å
S ×4 at 0.5954 0.1456 0.1059; neighbours 1 P at 2.04 Å, 3 Ag at 2.49–2.74 Å
We would also like to welcome Carson Holden. Carson is the new manager at Nester’s. We wish him a great experience managing our Nester’s store!
Please, lock up, stay safe and keep an eye on our neighbourhood and have a safe Halloween!
Report any suspicious activity to the Kelowna RCMP at 250-762-3300
